Exercise.
Starting at the line with "4.930", write out the rest of the lines further on.

Given.
/*
Relaxed crystal structures (computed, ±5 kJ/mol per atom)

### CePdZn
Space group Pnma (No. 62), 12 atoms in the conventional cell
Cell: a = 6.993 Å, b = 4.387 Å, c = 8.024 Å
Ce ×4 at 0.0343 0.7500 0.1926
Zn ×4 at 0.6483 0.7500 0.9322
Pd ×4 at 0.2351 0.2500 0.3910
Volume 61.5 Å³ per formula unit, formation energy -211 kJ/mol

### Gd2Mo3O12
Space group P-42_1m (No. 113), 34 atoms in the conventional cell
Cell: a = 7.394 Å, c = 10.638 Å
Gd ×4 at 0.1859 0.6859 0.7613
Mo ×4 at 0.2071 0.7071 0.1445
Mo ×2 at 0.0000 0.0000 0.5000
O ×4 at 0.1945 0.6945 0.9805
O ×4 at 0.6267 0.1267 0.1893
O ×8 at 0.7751 0.0030 0.7960
O ×8 at 0.8094 0.9631 0.4043
Volume 290.8 Å³ per formula unit, formation energy -4273 kJ/mol

### CsNbS2O9
Space group Pnma (No. 62), 52 atoms in the conventional cell
Cell: a = 17.386 Å, b = 5.195 Å, c = 8.788 Å
Cs ×4 at 0.5676 0.7500 0.1465
Nb ×4 at 0.8137 0.7500 0.0605
S ×4 at 0.8007 0.7500 0.4558
S ×4 at 0.9331 0.2500 0.1253
O ×8 at 0.7275 0.4803 0.0424
O ×8 at 0.8794 0.4770 0.1495
O ×4 at 0.7647 0.7500 0.3063
O ×4 at 0.9617 0.2500 0.9732
O ×4 at 0.9877 0.2500 0.2473
O ×4 at 0.8831 0.7500 0.4568
O ×4 at 0.6555 0.2500 0.3777
Volume 198.4 Å³ per formula unit, formation energy -2563 kJ/mol

### KCu4Se3
Space group P4/mmm (No. 123), 8 atoms in the conventional cell
Cell: a = 3.958 Å, c = 9.758 Å
K ×1 at 0.0000 0.0000 0.5000
Cu ×4 at 0.0000 0.5000 0.1620
Se ×2 at 0.5000 0.5000 0.3045
Se ×1 at 0.0000 0.0000 0.0000
Volume 152.8 Å³ per formula unit, formation energy -389 kJ/mol

### MnPd2Cu
Space group Fm-3m (No. 225), 16 atoms in the conventional cell
Cell: a = 6.060 Å
Mn ×4 at 0.5000 0.5000 0.0000
Cu ×4 at 0.0000 0.5000 0.0000
Pd ×8 at 0.2500 0.2500 0.2500
Volume 55.6 Å³ per formula unit, formation energy -143 kJ/mol

### MoP
Space group Fm-3m (No. 225), 8 atoms in the conventional cell
Cell: a = 4.930 Å
Mo ×4 at 0.5000 0.5000 0.5000
P ×4 at 0.0000 0.0000 0.0000
Volume 30.0 Å³ per formula unit, formation energy 1 kJ/mol


Relaxed crystal structure (±3 kJ/mol per atom)

Cu2SnSe3
Space group Cc (No. 9), 48 atoms in the conventional cell
Cell: a = 6.939 Å, b = 12.034 Å, c = 13.349 Å, β = 99.73 °
Cu ×4 at 0.0033 0.0838 0.2576; neighbours 4 Se at 2.40–2.45 Å
Cu ×4 at 0.9865 0.2463 0.7593; neighbours 4 Se at 2.40–2.46 Å
Cu ×4 at 0.7339 0.4211 0.5090; neighbours 4 Se at 2.39–2.46 Å
Cu ×4 at 0.7440 0.0882 0.5091; neighbours 4 Se at 2.39–2.45 Å
Sn ×4 at 0.2496 0.2428 0.4993; neighbours 4 Se at 2.51–2.62 Å
Sn ×4 at 0.0024 0.4254 0.2503; neighbours 4 Se at 2.51–2.61 Å
Se ×4 at 0.0425 0.0771 0.4395; neighbours 3 Cu at 2.39–2.41 Å, 1 Sn at 2.51 Å
Se ×4 at 0.0495 0.4238 0.4484; neighbours 2 Cu at 2.45 Å, 2 Sn at 2.61 Å
Se ×4 at 0.3014 0.2550 0.6978; neighbours 2 Cu at 2.45–2.46 Å, 2 Sn at 2.61 Å
Se ×4 at 0.5751 0.2526 0.4414; neighbours 3 Cu at 2.40 Å, 1 Sn at 2.51 Å
Se ×4 at 0.3024 0.0939 0.1904; neighbours 3 Cu at 2.39 Å, 1 Sn at 2.51 Å
Se ×4 at 0.3262 0.4205 0.1906; neighbours 3 Cu at 2.39 Å, 1 Sn at 2.51 Å
Volume 137.3 Å³ per formula unit, formation energy -231 kJ/mol


Crystal structures (calculated, machine-learned potential, ±1.2 kcal/mol per atom)

### CsNdP4O12
Space group P2_1/c (No. 14), 72 atoms in the conventional cell
Cell: a = 10.404 Å, b = 9.010 Å, c = 12.954 Å, β = 124.13 °
Cs ×4; neighbours 14 O at 3.06–3.94 Å
Nd ×4; neighbours 8 O at 2.37–2.49 Å
P ×4; neighbours 4 O at 1.48–1.61 Å
P ×4; neighbours 4 O at 1.48–1.60 Å
P ×4; neighbours 4 O at 1.48–1.60 Å
P ×4; neighbours 4 O at 1.48–1.60 Å
*/

Solution.
Cell: a = 4.930 Å
Mo ×4 at 0.5000 0.5000 0.5000
P ×4 at 0.0000 0.0000 0.0000
Volume 30.0 Å³ per formula unit, formation energy 1 kJ/mol


Relaxed crystal structure (±3 kJ/mol per atom)

Cu2SnSe3
Space group Cc (No. 9), 48 atoms in the conventional cell
Cell: a = 6.939 Å, b = 12.034 Å, c = 13.349 Å, β = 99.73 °
Cu ×4 at 0.0033 0.0838 0.2576; neighbours 4 Se at 2.40–2.45 Å
Cu ×4 at 0.9865 0.2463 0.7593; neighbours 4 Se at 2.40–2.46 Å
Cu ×4 at 0.7339 0.4211 0.5090; neighbours 4 Se at 2.39–2.46 Å
Cu ×4 at 0.7440 0.0882 0.5091; neighbours 4 Se at 2.39–2.45 Å
Sn ×4 at 0.2496 0.2428 0.4993; neighbours 4 Se at 2.51–2.62 Å
Sn ×4 at 0.0024 0.4254 0.2503; neighbours 4 Se at 2.51–2.61 Å
Se ×4 at 0.0425 0.0771 0.4395; neighbours 3 Cu at 2.39–2.41 Å, 1 Sn at 2.51 Å
Se ×4 at 0.0495 0.4238 0.4484; neighbours 2 Cu at 2.45 Å, 2 Sn at 2.61 Å
Se ×4 at 0.3014 0.2550 0.6978; neighbours 2 Cu at 2.45–2.46 Å, 2 Sn at 2.61 Å
Se ×4 at 0.5751 0.2526 0.4414; neighbours 3 Cu at 2.40 Å, 1 Sn at 2.51 Å
Se ×4 at 0.3024 0.0939 0.1904; neighbours 3 Cu at 2.39 Å, 1 Sn at 2.51 Å
Se ×4 at 0.3262 0.4205 0.1906; neighbours 3 Cu at 2.39 Å, 1 Sn at 2.51 Å
Volume 137.3 Å³ per formula unit, formation energy -231 kJ/mol


Crystal structures (calculated, machine-learned potential, ±1.2 kcal/mol per atom)

### CsNdP4O12
Space group P2_1/c (No. 14), 72 atoms in the conventional cell
Cell: a = 10.404 Å, b = 9.010 Å, c = 12.954 Å, β = 124.13 °
Cs ×4; neighbours 14 O at 3.06–3.94 Å
Nd ×4; neighbours 8 O at 2.37–2.49 Å
P ×4; neighbours 4 O at 1.48–1.61 Å
P ×4; neighbours 4 O at 1.48–1.60 Å
P ×4; neighbours 4 O at 1.48–1.60 Å
P ×4; neighbours 4 O at 1.48–1.60 Å